What is the minimum lot size in Seattle?
Zone Minimum lot area SF5000 5000 square feet SF7200 7200 ” SF9600 9600 ” Various exceptions allow for smaller lots, most commonly when other existing lots on the street are also undersized. As shown for most lots.
How close to the property line can I build in Seattle?
Seattle is fairly flexible about where you can put a small shed structure, allowing them in the front, side, or rear yard. You are, however, subject to the same setbacks as garages: 20 feet from the front property line, 5 feet of the side property line.
What is SF 5000 zoning Seattle?
The land use code classification that is applicable to most single family homes in Seattle is known as SF5000 (and SF7200 and SF9600 for larger lots). The “SF” means: Single Family. The 5000 means the property is more or less 5000 square feet.
What is zoning Seattle?
What Is It? Our Zoning Code governs the use and development of land in Seattle. Zoning districts specify a category of uses (e.g., neighborhood residential, multifamily residential, commercial, industrial, etc.) and are applied by ordinance.
What is the average lot size in Seattle?
The overall median lot size in the Seattle metropolitan area currently sits at 8,400 square feet. The median lot size for the city of Seattle stands at almost 1,180 square feet, down almost 70% from 20 years ago.
What is single family zoning Seattle?
Single-family zones, which as of next month will be known as neighborhood residential zones, comprise nearly half of all developable land within Seattle’s boundaries, and nearly three-quarters of residential areas.
What is L3 zoning Seattle?
L3 – Lowrise three. A density of one unit per 800 SF of lot, 30′ height limit, 5′ for roof pitch.
____________
Crystal structures (computed, from a machine-learned potential, ±0.03 eV/atom)

Mo3WSe4S4
Space group P3m1 (No. 156), 12 atoms in the conventional cell
Cell: a = 3.211 Å, c = 33.992 Å
Mo ×1 at 0.6667 0.3333 0.0975
Mo ×1 at 0.6667 0.3333 0.4685
Mo ×1 at 0.0000 0.0000 0.6537
W ×1 at 0.0000 0.0000 0.2831
Se ×1 at 0.6667 0.3333 0.3330
Se ×1 at 0.6667 0.3333 0.7033
Se ×1 at 0.6667 0.3333 0.2333
Se ×1 at 0.6667 0.3333 0.6041
S ×1 at 0.0000 0.0000 0.0522
S ×1 at 0.0000 0.0000 0.4231
S ×1 at 0.0000 0.0000 0.1430
S ×1 at 0.0000 0.0000 0.5139
Volume 303.6 Å³ per formula unit, formation energy -0.797 eV/atom

MoWSe2S2
Space group P3m1 (No. 156), 12 atoms in the conventional cell
Cell: a = 3.212 Å, c = 33.870 Å
Mo ×1 at 0.0000 0.0000 0.0965
Mo ×1 at 0.0000 0.0000 0.4688
W ×1 at 0.3333 0.6667 0.2827
W ×1 at 0.3333 0.6667 0.6550
Se ×1 at 0.0000 0.0000 0.3327
Se ×1 at 0.0000 0.0000 0.7050
Se ×1 at 0.0000 0.0000 0.2326
Se ×1 at 0.0000 0.0000 0.6049
S ×1 at 0.3333 0.6667 0.0510
S ×1 at 0.3333 0.6667 0.4232
S ×1 at 0.3333 0.6667 0.1421
S ×1 at 0.3333 0.6667 0.5143
Volume 151.3 Å³ per formula unit, formation energy -0.765 eV/atom

Mo3WSe4S4
Space group P3m1 (No. 156), 12 atoms in the conventional cell
Cell: a = 3.209 Å, c = 33.620 Å
Mo ×1 at 0.6667 0.3333 0.0977
Mo ×1 at 0.0000 0.0000 0.2849
Mo ×1 at 0.0000 0.0000 0.6542
W ×1 at 0.6667 0.3333 0.4662
Se ×1 at 0.6667 0.3333 0.7044
Se ×1 at 0.0000 0.0000 0.0475
Se ×1 at 0.0000 0.0000 0.1479
Se ×1 at 0.6667 0.3333 0.6040
S ×1 at 0.6667 0.3333 0.3308
S ×1 at 0.0000 0.0000 0.4201
S ×1 at 0.0000 0.0000 0.5123
S ×1 at 0.6667 0.3333 0.2389
Volume 299.8 Å³ per formula unit, formation energy -0.813 eV/atom
____________
-- end --
What is LR1 zoning in Seattle?
Multi-Family zoning is divided into LR1, LR2, and LR3 sections. Most have a variety of different home types, and each individual zone has requirements for the density of homes, the type of homes, and the setbacks and yard spaces. Houses include cottages, rowhouses, townhouses, and apartments.
What is lr2 zoning in Seattle?
L2 – Lowrise two. A density if one unit per 1200 SF of lot, 25′ height, 10′ allowance for roof.. L3 – Lowrise three. A density of one unit per 800 SF of lot, 30′ height limit, 5′ for roof pitch.
What is RSL zoning Seattle?
Residential Small Lot (RSL)
How much of Seattle is single-family zoned?
The level of support was only a little lower for the same change in suburban neighborhoods, at 51%. Currently, the majority of Seattle’s residential areas are zoned for single-family homes and “accessory units” like backyard cottages, but do not allow for larger apartment buildings and condos.
How close can I build to my Neighbour’s boundary?
In most areas, fences can be installed between 2-8 inches from the boundary line. However, some areas may allow you to build right up to the property line.
What is LR3 M zoning Seattle?
What is this? To illustrate this, let’s look at the Lowrise 3 (LR3) zone, a relatively common multi-family residential zone in Seattle. LR3 zones are generally proposed to get a height limit boost from 40 feet to 50 feet and a floor area ratio (FAR) increase from 2.0 to 2.2 as MHA LR3.
What is M1 zoning in Seattle?
(M1) When a rezone is not a standard zoning change and results in a zone in the next highest category, the new zone has an (M1) suffix. For example, a Lowrise 1 zone that becomes to Lowrise 3 is now in a different category, so properties there are zoned LR3 (M1).
What is RSL M in Seattle zoning?
The RSL zone would encourage more “missing middle” housing that is in between the density of Seattle’s and single-family and multifamily zones. The RSL zone would result in moderately- sized ownership and rental housing options suitable for families or multi-person households.